To do.
Copy the lines further on from the one with "0.0144; neighbours" on.

Input.
/*
## Crystal structures (computed, ±0.03 eV/atom)

### Sr2Cu2TiO7
Space group Ima2 (No. 46), 48 atoms in the conventional cell
Cell: a = 24.498 Å, b = 5.290 Å, c = 5.085 Å
Sr ×8 at 0.6432 0.5120 0.9789; neighbours 9 O at 2.46–3.14 Å
Ti ×4 at 0.7500 0.0689 0.0448; neighbours 4 O at 1.77–1.88 Å
Cu ×8 at 0.5599 0.4929 0.4776; neighbours 4 O at 1.86–1.88 Å
O ×4 at 0.7500 0.3983 0.9126; neighbours 2 Ti at 1.87 Å, 2 Sr at 2.71 Å
O ×8 at 0.5716 0.7494 0.7279; neighbours 2 Cu at 1.88 Å, 2 Sr at 2.50 Å
O ×8 at 0.5781 0.2497 0.2277; neighbours 2 Cu at 1.86 Å, 2 Sr at 2.46 Å
O ×8 at 0.6847 0.9515 0.9582; neighbours 1 Ti at 1.77 Å, 4 Sr at 2.54–3.14 Å
Volume 164.8 Å³ per formula unit, formation energy -1.989 eV/atom

---

### TlSr2CuO5
Space group P4/mmm (No. 123), 9 atoms in the conventional cell
Cell: a = 3.670 Å, c = 8.957 Å
Sr ×2 at 0.0000 0.0000 0.2862; neighbours 9 O at 2.56–2.65 Å
Tl ×1 at 0.5000 0.5000 0.0000; neighbours 6 O at 2.05–2.60 Å
Cu ×1 at 0.5000 0.5000 0.5000; neighbours 6 O at 1.84–2.43 Å
O ×2 at 0.5000 0.5000 0.2290; neighbours 1 Tl at 2.05 Å, 1 Cu at 2.43 Å, 4 Sr at 2.65 Å
O ×2 at 0.5000 0.0000 0.5000; neighbours 2 Cu at 1.84 Å, 4 Sr at 2.65 Å
O ×1 at 0.0000 0.0000 0.0000; neighbours 2 Sr at 2.56 Å, 4 Tl at 2.60 Å
Volume 120.7 Å³ per formula unit, formation energy -1.836 eV/atom

---

### Sr2Cu2VO7
Space group Cm (No. 8), 48 atoms in the conventional cell
Cell: a = 7.440 Å, b = 24.136 Å, c = 5.198 Å, β = 134.17 °
Sr ×4 at 0.7386 0.8881 0.4707; neighbours 9 O at 2.39–3.32 Å
Sr ×4 at 0.7587 0.6114 0.4909; neighbours 9 O at 2.39–3.21 Å
V ×2 at 0.6705 0.5000 0.9698; neighbours 4 O at 1.67–1.78 Å
V ×2 at 0.3096 0.5000 0.0978; neighbours 4 O at 1.70–1.92 Å
Cu ×4 at 0.7516 0.8111 0.9831; neighbours 4 O at 1.90 Å
Cu ×4 at 0.7459 0.6892 0.9775; neighbours 4 O at 1.89 Å
O ×2 at 0.8739 0.0000 0.5250; neighbours 2 V at 1.76–1.92 Å, 2 Sr at 2.83 Å
O ×2 at 0.6380 0.5000 0.2782; neighbours 2 V at 1.78–1.91 Å, 2 Sr at 2.81 Å
O ×4 at 0.4985 0.8242 0.9805; neighbours 2 Cu at 1.90 Å, 2 Sr at 2.39 Å
O ×4 at 0.9973 0.6761 0.4789; neighbours 2 Cu at 1.90 Å, 2 Sr at 2.39 Å
O ×4 at 0.9995 0.8283 0.9807; neighbours 2 Cu at 1.89 Å, 2 Sr at 2.39 Å
O ×4 at 0.4995 0.6720 0.4812; neighbours 2 Cu at 1.90 Å, 2 Sr at 2.39 Å
O ×4 at 0.3114 0.9411 0.0239; neighbours 1 V at 1.67 Å, 4 Sr at 2.62–3.32 Å
O ×4 at 0.1974 0.5637 0.9101; neighbours 1 V at 1.70 Å, 4 Sr at 2.61–3.21 Å
Volume 167.4 Å³ per formula unit, formation energy -1.859 eV/atom

---

### Sr2Cu2YVO7
Space group Cm (No. 8), 52 atoms in the conventional cell
Cell: a = 7.722 Å, b = 22.799 Å, c = 5.408 Å, β = 134.50 °
Sr ×4 at 0.7645 0.3952 0.5247; neighbours 9 O at 2.56–3.19 Å
Sr ×4 at 0.2329 0.6048 0.4968; neighbours 9 O at 2.50–3.21 Å
Y ×4 at 0.2509 0.2500 0.5160; neighbours 8 O at 2.38–2.45 Å
V ×2 at 0.3199 0.5000 0.0352; neighbours 4 O at 1.75–1.86 Å
V ×2 at 0.6792 0.5000 0.8945; neighbours 4 O at 1.84–1.95 Å
Cu ×4 at 0.7493 0.3178 0.0144; neighbours 4 O at 1.93–1.94 Å
Cu ×4 at 0.2519 0.6843 0.0172; neighbours 4 O at 1.92 Å
O ×2 at 0.6263 0.5000 0.4851; neighbours 2 V at 1.86–1.95 Å, 2 Sr at 2.56 Å
O ×2 at 0.3626 0.5000 0.7366; neighbours 2 V at 1.86–1.94 Å, 2 Sr at 2.56 Å
O ×4 at 0.9984 0.3122 0.0107; neighbours 2 Cu at 1.94 Å, 2 Y at 2.38–2.41 Å, 2 Sr at 2.66 Å
O ×4 at 0.0036 0.6881 0.5170; neighbours 2 Cu at 1.93 Å, 2 Y at 2.38–2.41 Å, 2 Sr at 2.65–2.67 Å
O ×4 at 0.5020 0.3151 0.0196; neighbours 2 Cu at 1.92 Å, 2 Y at 2.42–2.44 Å, 2 Sr at 2.67–2.72 Å
*/

Result.
Cu ×4 at 0.7493 0.3178 0.0144; neighbours 4 O at 1.93–1.94 Å
Cu ×4 at 0.2519 0.6843 0.0172; neighbours 4 O at 1.92 Å
O ×2 at 0.6263 0.5000 0.4851; neighbours 2 V at 1.86–1.95 Å, 2 Sr at 2.56 Å
O ×2 at 0.3626 0.5000 0.7366; neighbours 2 V at 1.86–1.94 Å, 2 Sr at 2.56 Å
O ×4 at 0.9984 0.3122 0.0107; neighbours 2 Cu at 1.94 Å, 2 Y at 2.38–2.41 Å, 2 Sr at 2.66 Å
O ×4 at 0.0036 0.6881 0.5170; neighbours 2 Cu at 1.93 Å, 2 Y at 2.38–2.41 Å, 2 Sr at 2.65–2.67 Å
O ×4 at 0.5020 0.3151 0.0196; neighbours 2 Cu at 1.92 Å, 2 Y at 2.42–2.44 Å, 2 Sr at 2.67–2.72 Å